Silversue's wedding

Silversue’s Wedding

What a weekend! My face aches from beaming, and I’ve nearly lost my voice from talking so much.
Started with family arriving on Thursday, and the marquee at our village hall, so spent most of the day up there decorating . Also collected food for the Friday evening bash, and distributed it to neighbours who were preparing salads etc for me.
The wedding itself was on Friday, my daughter had given God his instructions, and it didn’t rain (she had bought me a silver umbrella and decorated it with burgundy flowers just in case.) When the cavalcade of 16 seater stretch Hummer for us and the immediate family, two coaches containing friends, neighbours, choir and keyboard, and the paparazzi car arrived at the Council Offices where the Register Office is, all the staff were hanging out the windows to watch!
Service was fantastic, we filled the Council Chamber, as there were about 100 of us, not a dry eye in the house, then back to the village hall for bubbly and a buffet. I think I got to bed just before midnight.
Saturday morning we re-decorated the hall and added more flowers to the marquee so that everything looked different. Managed to grab a brief snooze before starting again at 6.30. I decided to wear my wedding dress again, as some of the 150 guests hadn’t been to the service, so wouldn’t have seen it. Every woman has to be a Princess for a day, so I decided to be a Princess for 2 days! Big buffet, not done by me this time, and the disco guy was projecting pictures of the wedding, and pictures of the Happy Couple as children, on to the walls. I still cannot believe some of the things our Best Man got away with saying in his speech, I think he kept moving swiftly on before we fully realised what he’d said!
I threw my new husband completely by reading a poem that I had written, hankies out again. (I’m not a serious poet, but a dab hand at the odd silly ode). Oh, and fireworks at 11 in the lull of the rain.
Back to the hall on Sunday to clear up, and for our brilliant caterers to do breakfast for about 60, who were our visitors from outside the village who were staying with friends in the village, and their hosts. Highlight of this was my two grown-up children giving my new husband a Father’s day card. He has no children, so it was the first one he had ever received .

Now filling bottle banks, taking rubbish to the skip, returning glasses, and washing 20 tablecloths and heaven only knows how many teatowels.
If doing all of the above makes me sound like Superwoman, I hasten to add I live in a very supportive village, and we cater for 80-100 about 4 times a year, so are used to it!
A long soak in the bath and a very early night tonight I think.

I will try to find a site to posts some photos on, any ideas anyone?

As some of you may know, instead of asking for wedding presents, as we don’t need more stuff, we have asked for donations to 2 charities, mine being the BCC, so I’ll let you know later how much we raised.


Hi Silversue

congratulations and the very best wishes to both of you.
Ian and I got married 2004 I had just been diagnosed and was only given 6 months. Saturday is 21st June and our 4 th wedding anniversary!!

Love Debsxxx

Oh Sue
I am crying reading about your wonderful day- congratulations.It takes me back to our wedding last Oct,day after dx and what an emotional son gave me away and I was so proud of him when he made his first ever public speech and he said his thanks and then said that I know Colin makes my mum happy and if mum is happy so am I.
I hope you will be as happy as I am, catch up with you soon


ahhhh…can just cry for you all. ok, am crying for you all.
Congratulations, Sue, it was a wonderful three days and nights – I hope you and your new husband are very happy and healthy, too. Thanks for posting the thread…can’t wait to see the pictures!!!


It was wonderful to read your lovely post. Many many congratulation. I wish you all the things you wish yourself, and then some. I hope you can find a way for us to see your pix.

Lts of hugs

congratulations on the wedding Sue - the entire weekend sounds wonderful and I wish you many years of happiness with your new husband.


Just wanted to add my congratulations - sounds like a beautiful time.

=====
## Relaxed crystal structures (computed, ±0.04 eV per atom)

BaUI6
Space group Cc (No. 9), 32 atoms in the conventional cell
Cell: a = 8.179 Å, b = 13.773 Å, c = 13.443 Å, β = 102.30 °
Ba ×4 at 0.2277 0.4196 0.9449; neighbours 7 I at 3.38–3.92 Å
U ×4 at 0.7518 0.4176 0.5130; neighbours 6 I at 2.97–3.05 Å
I ×4 at 0.8048 0.4130 0.8833; neighbours 1 U at 3.00 Å, 1 Ba at 3.38 Å
I ×4 at 0.9048 0.7108 0.8748; neighbours 1 U at 3.02 Å, 1 Ba at 3.44 Å
I ×4 at 0.1709 0.7472 0.6287; neighbours 1 U at 2.97 Å, 1 Ba at 3.48 Å
I ×4 at 0.9171 0.8815 0.3752; neighbours 1 U at 3.00 Å, 1 Ba at 3.38 Å
I ×4 at 0.5932 0.5614 0.6272; neighbours 1 U at 2.97 Å, 1 Ba at 3.45 Å
I ×4 at 0.0997 0.5567 0.1477; neighbours 1 U at 3.05 Å, 2 Ba at 3.65–3.92 Å
Volume 369.9 Å³ per formula unit, formation energy -11.56 eV per formula unit

Ba3YI9
Space group P2_1/c (No. 14), 52 atoms in the conventional cell
Cell: a = 8.142 Å, b = 13.365 Å, c = 21.238 Å, β = 105.22 °
Ba ×4 at 0.2028 0.5599 0.4064; neighbours 8 I at 3.51–3.68 Å
Ba ×4 at 0.7342 0.6664 0.9741; neighbours 8 I at 3.39–3.85 Å
Ba ×4 at 0.3573 0.7687 0.1714; neighbours 8 I at 3.43–4.29 Å
Y ×4 at 0.0380 0.4995 0.8201; neighbours 6 I at 2.96–3.07 Å
I ×4 at 0.6068 0.5326 0.0951; neighbours 1 Y at 3.01 Å, 3 Ba at 3.50–4.29 Å
I ×4 at 0.1332 0.5702 0.0750; neighbours 1 Y at 3.07 Å, 3 Ba at 3.55–3.63 Å
I ×4 at 0.1911 0.5023 0.7061; neighbours 1 Y at 3.00 Å, 2 Ba at 3.50–3.56 Å
I ×4 at 0.6936 0.5447 0.7333; neighbours 1 Y at 2.99 Å, 2 Ba at 3.57–3.68 Å
I ×4 at 0.9760 0.7187 0.2049; neighbours 1 Y at 2.96 Å, 1 Ba at 3.43 Å
I ×4 at 0.4796 0.7238 0.3397; neighbours 3 Ba at 3.39–3.68 Å
I ×4 at 0.0107 0.6367 0.5346; neighbours 4 Ba at 3.48–3.70 Å
I ×4 at 0.5163 0.6493 0.5419; neighbours 4 Ba at 3.51–3.60 Å
I ×4 at 0.0395 0.6959 0.8880; neighbours 1 Y at 2.99 Å, 2 Ba at 3.47–3.51 Å
Volume 557.5 Å³ per formula unit, formation energy -24.83 eV per formula unit

Ba3YI9
Space group Pc (No. 7), 52 atoms in the conventional cell
Cell: a = 8.464 Å, b = 7.740 Å, c = 32.796 Å, β = 91.82 °
Ba ×2 at 0.6781 0.9719 0.0653; neighbours 7 I at 3.40–3.55 Å
Ba ×2 at 0.7004 0.0101 0.3084; neighbours 8 I at 3.35–3.67 Å
Ba ×2 at 0.3233 0.9824 0.4272; neighbours 8 I at 3.37–4.12 Å
Ba ×2 at 0.2845 0.9789 0.1915; neighbours 8 I at 3.38–3.83 Å
Ba ×2 at 0.2179 0.5398 0.3080; neighbours 9 I at 3.35–4.41 Å
Ba ×2 at 0.1778 0.5233 0.0715; neighbours 8 I at 3.35–4.37 Å
Y ×2 at 0.8012 0.5256 0.1939; neighbours 8 I at 3.04–3.35 Å
Y ×2 at 0.8334 0.5507 0.4340; neighbours 7 I at 3.07–3.35 Å
I ×2 at 0.9678 0.8049 0.1332; neighbours 1 Y at 3.29 Å, 3 Ba at 3.50 Å
I ×2 at 0.9757 0.8255 0.2468; neighbours 1 Y at 3.23 Å, 3 Ba at 3.44–3.59 Å
I ×2 at 0.9873 0.8179 0.3735; neighbours 1 Y at 3.18 Å, 3 Ba at 3.51–3.65 Å
I ×2 at 0.8933 0.7022 0.0054; neighbours 1 Y at 3.08 Å, 2 Ba at 3.43–3.48 Å
I ×2 at 0.8421 0.3371 0.1088; neighbours 1 Y at 3.18 Å, 2 Ba at 3.44 Å
I ×2 at 0.8455 0.4058 0.2918; neighbours 2 Ba at 3.35 Å, 1 Y at 3.35 Å
I ×2 at 0.6382 0.1785 0.2043; neighbours 1 Y at 3.04 Å, 2 Ba at 3.38–3.67 Å
I ×2 at 0.6608 0.2196 0.4022; neighbours 1 Y at 3.11 Å, 2 Ba at 3.50 Å
I ×2 at 0.5924 0.7293 0.4877; neighbours 1 Y at 3.07 Å, 2 Ba at 3.50–3.56 Å
I ×2 at 0.5130 0.6700 0.1336; neighbours 1 Y at 3.29 Å, 3 Ba at 3.55–3.65 Å
I ×2 at 0.5218 0.6884 0.2470; neighbours 1 Y at 3.24 Å, 3 Ba at 3.49–3.51 Å
I ×2 at 0.5404 0.6882 0.3711; neighbours 1 Y at 3.35 Å, 3 Ba at 3.49–3.56 Å
I ×2 at 0.3985 0.7577 0.0078; neighbours 3 Ba at 3.37–3.41 Å
=====
(end of the data)

Health and happiness to you both

Lots of Love

Congratulations. Lovely to read something positive and fun.

Best wishes



Congratulations, it sounds like a fab time was had by all. Hope you are getting a well earned honeymoon at some point as well, you both deserve it. Will be in at the DDI to raise a toast.


Hi Sue congrats to you both sounds like you ahd a wonderful time xxxxxxxxxxxxMaz

HI Sue,

<<<
Relaxed crystal structures (calculated, machine-learned potential, ±0.05 eV/atom)

### Lu2AgTl
Space group Fm-3m (No. 225), 16 atoms in the conventional cell
Cell: a = 7.221 Å
Lu ×8 at 0.7500 0.2500 0.2500
Tl ×4 at 0.0000 0.0000 0.5000
Ag ×4 at 0.0000 0.0000 0.0000
Volume 94.1 Å³ per formula unit, formation energy -0.396 eV/atom

### K2MgLa2Ti2O8
Space group I4/mmm (No. 139), 30 atoms in the conventional cell
Cell: a = 3.910 Å, c = 27.973 Å
K ×4 at 0.0000 0.0000 0.7048
La ×4 at 0.0000 0.0000 0.5627
Mg ×2 at 0.0000 0.0000 0.0000
Ti ×4 at 0.5000 0.5000 0.6360
O ×8 at 0.0000 0.5000 0.6206
O ×4 at 0.0000 0.0000 0.8018
O ×4 at 0.0000 0.5000 0.5000
Volume 213.9 Å³ per formula unit, formation energy -2.998 eV/atom

* * *

Crystal structures (computed, from a machine-learned potential, ±1.5 kcal/mol per atom)

### AcAu2Sb
Space group Fm-3m (No. 225), 16 atoms in the conventional cell
Cell: a = 7.314 Å
Ac ×4 at 0.0000 0.0000 0.0000; neighbours 8 Au at 3.17 Å, 6 Sb at 3.66 Å, 12 Ac at 5.17 Å
Sb ×4 at 0.5000 0.5000 0.5000; neighbours 8 Au at 3.17 Å, 6 Ac at 3.66 Å
Au ×8 at 0.2500 0.2500 0.2500; neighbours 4 Sb at 3.17 Å, 4 Ac at 3.17 Å
Volume 97.8 Å³ per formula unit, formation energy -56 kcal/mol
Same arrangement of atoms: LaAu2Pb, AcHg2In, SmAu2Zn, MgPrZn2

### Ac2AuSi
Space group Fm-3m (No. 225), 16 atoms in the conventional cell
Cell: a = 7.689 Å
Ac ×8 at 0.7500 0.7500 0.7500; neighbours 4 Au at 3.33 Å, 4 Si at 3.33 Å, 6 Ac at 3.84 Å
Si ×4 at 0.5000 0.0000 0.5000; neighbours 8 Ac at 3.33 Å
Au ×4 at 0.5000 0.0000 0.0000; neighbours 8 Ac at 3.33 Å
Volume 113.6 Å³ per formula unit, formation energy -50 kcal/mol
Same arrangement of atoms: BeSc2Ru, Er2PdAu, Eu2CdGe, Dy2CdIn

### AcAu2Tl
Space group Fm-3m (No. 225), 16 atoms in the conventional cell
Cell: a = 7.319 Å
Ac ×4 at 0.0000 0.0000 0.0000; neighbours 8 Au at 3.17 Å, 6 Tl at 3.66 Å, 12 Ac at 5.17 Å
Tl ×4 at 0.5000 0.5000 0.5000; neighbours 8 Au at 3.17 Å, 6 Ac at 3.66 Å
Au ×8 at 0.7500 0.7500 0.2500; neighbours 4 Ac at 3.17 Å, 4 Tl at 3.17 Å
Volume 98.0 Å³ per formula unit, formation energy -49 kcal/mol
Same arrangement of atoms: PmErPd2, LiPrZn2

### YbAcAu2
Space group Fm-3m (No. 225), 16 atoms in the conventional cell
Cell: a = 7.460 Å
Ac ×4 at 0.0000 0.0000 0.0000; neighbours 8 Au at 3.23 Å, 6 Yb at 3.73 Å, 12 Ac at 5.27 Å
Yb ×4 at 0.0000 0.5000 0.0000; neighbours 8 Au at 3.23 Å, 6 Ac at 3.73 Å
Au ×8 at 0.2500 0.2500 0.2500; neighbours 4 Yb at 3.23 Å, 4 Ac at 3.23 Å
Volume 103.8 Å³ per formula unit, formation energy -67 kcal/mol
Same arrangement of atoms: CeAu2In, Li2PmSi
>>>
The text goes on here.

Heartfelt congratulations, may you and he have many years of happiness (or is that what you get before you meet and get married?!)

Sue xxxxxxxxx

Hi Sue,
Congratulations honey, sounds like you had a fantastic weekend.
If you need help with the photos on facebook just let me know, easier than you think.

Loads of love and Hugs

Oh Sue, your wedding sounds fantastic and so much fun. Wishing you and your husband the best.
teacup xx

Just seen this many many CONGRATULATIONSxxxxx

Congratulations on your marriage, your wedding sounded wonderful and so very loving and personal with all the village helping and joining in. It must be a lovely place to live.
I wish you all the best for the future.
Caz x

as i’m having a litte drink just now i’ll raise my glass to you and your OH. many best wishes.xx